Nothing hazy about Uber’s intentions in the weed game
The tech giant jumping in could be a repeat of ridesharing and food delivery stories

(Kristen Frier)

Next comes simulation data. The article continues afterwards.
/*
Mixtures of solids and their lowest-energy products at 0 K (calculated)

Er2Se3 + Yb2Se3: no products of lower energy found

Dy2O3 + 2 Tm = 2 Dy + Tm2O3
Formation energies (kcal/mol): Dy2O3 −447; Tm 0; Dy 0; Tm2O3 −454.
ΔE = 2×(0) + 1×(−454) − 1×(−447) − 2×(0) = −7 ± 3 kcal/mol

YBr3 + Zn: no products of lower energy found


2 Ga2O3 + 5 Cr -> CrGa4 + 2 Cr2O3   -34 ± 7 kcal/mol
3 MoO2 + 3 K2O -> Mo + K2MoO4 + K4MoO5   -150 ± 8 kcal/mol
IrF3 + HoF3: no products of lower energy found
PuO2 + Re2O7: no products of lower energy found
Sr3N2 + DyN: no products of lower energy found
CdI2 + MnI2: no products of lower energy found


P2O5 + Al2O3 → 2 AlPO4
Formation energies (kcal/mol): P2O5 -363.7; Al2O3 -402.7; AlPO4 -417.4.
ΔE = 2×(-417.4) − 1×(-363.7) − 1×(-402.7) ≈ -68 ± 5 kcal/mol

BeI2 + SnI4: no products of lower energy found

InBr3 + Nd → In + NdBr3
Formation energies (kcal/mol): InBr3 -91; Nd 0; In 0; NdBr3 -201.
ΔE = 1×(0) + 1×(-201) − 1×(-91) − 1×(0) = -110 ± 2 kcal/mol

2 GeF2 + 2 TlF3 → GeF4 + Tl2GeF6
Formation energies (kcal/mol): GeF2 -150; TlF3 -175; GeF4 -295; Tl2GeF6 -496.
ΔE = 1×(-295) + 1×(-496) − 2×(-150) − 2×(-175) = -141 ± 2 kcal/mol

ZnF2 + PrF3: no products of lower energy found

GeI4 + SbI3: no products of lower energy found

Rh2S3 + Co2S3: no products of lower energy found

SnO2 + MoO2: no products of lower energy found
*/
When I was in elementary school, we were taught that weed was a “gateway drug” that would either seduce us with its mellowed-out wiles or be pressed onto us by peers or shady, back-alley dealers. Once hooked, our innocent youth would be destroyed as we “chase the dragon” by graduating into harder narcotics that would transform us into lying criminal deviants. Say what you will about the state of modern society, at least we are smartening up against that slippery-slope fallacy.
It has been a long and arduous road to get where we are today. A road built in spite of decades of virulent fear-mongering, moral panic, and government crackdowns. Such attitudes and policies have mostly fallen by the wayside in Canada, aiding in the approval of legalized recreational cannabis in 2018. Opinions on marijuana consumption have shifted in a similar way to those about alcohol and tobacco, in that it can be bad for one’s health when done in excess, but can be enjoyed responsibly too.
This growing acceptance has turned the once underground and marginalized industry into a new, regulated market with plenty of untapped potential. Now that the grassroots activists have fought the legal and social battles, demonization is out, and commercialization is in.
The ride-sharing and food delivery app Uber and the Ontario-based private cannabis retailer Tokyo Smoke have announced a partnership to make deliveries. This means that Tokyo Smoke’s products will be available to order from UberEats.
Only pickups are an option at this time, as the Ontario Cannabis Store, a Crown corporation, has a monopoly on weed delivery. However, private dispensaries were allowed to do deliveries and curbside pickups early into the COVID-19 lockdown and the provincial government is musing with the idea of reinstating the practice permanently.
With that being said, is it wise to trust Uber, of all companies, to act as cannabis couriers given what we know? Uber’s reputation as an employer has become increasingly marred by its fight to classify drivers as “independent contractors” which excludes them from the rights and protections afforded to regular workers.
This year, three British Columbian drivers claimed that they were fired by the company for exercising their right to refuse unsafe work on this exact basis. Even in Ontario, where the weed ordering service is set to take place, the Superior Court of Justice has greenlit a class-action lawsuit that aims to get the company to recognize drivers as employees.
What Uber has done to taxi drivers and pizza delivery workers, it now seeks to do with weed: undercut the market with cheap, “disposable” labour and then hike up prices once market dominance has been assured.
What else would we expect from the architects of the modern gig economy?
What about the dispensaries themselves? It’s possible that, like restaurant owners who came to realize that working with big food delivery apps means losing up to 30 per cent of the delivery revenue to licensing fees, retailers selling weed through Uber could face a loss of some of their profits.
If a well-established restaurant could fall into debt because delivery apps eat a portion of every delivery charge, imagine the financial woes that would befall independently-owned cannabis dispensaries.
Knowing that your business — which is keeping its head just barely above water — is losing a good chunk of money on delivered products is certain to create more anxiety than prosperity.
Letting Uber insert itself as the middleman to weed shops is convenient to the consumer, but in the longer term, it may come at the cost of being a detriment to the industry.